I’ve just attended the ‘Engaging with Youth’ panel discussion at ad-Tech Singapore. Five bright young things (BYTs), aged between 19 and 21 sat at a raised table and addressed an audience of 300 about how they communicate, socialise, shop, live – all online using social media. None of them were fazed by the large crowd – after all, they consider themselves experts in this area. They’re here to share their wealth of knowledge with the old folks… Their confidence was palpable. They are the future consumers we will/are marketing to.
So, what are the BYTs like?:
Of the five BYTs, only one regularly reads a newspaper – but only on the weekend. They prefer to seek out the news they’d like to hear about – but not necessarily from the online versions of print media. One BYT said he gets all his news from Digg. The news he reads is only the top-rated stories, and of course mainly American slanted news (so much like a local US paper then). None of the BYTs watch television via the box. All of them download and watch TV programs online. All of them consume TV advertisements on Youtube (but only if they’re entertaining and informative and recommended by their friends).
However, the BYTs all agreed that they still interact mostly in the real world. They commute to school/work, they regularly see their friends in the flesh (and discuss the things they’ve seen in their online interactions), They all still browse in real world stores, eat at restaurants, travel to real places, for real experiences. But, the BYTs do their pre-purchase research online. They don’t accept the first price offered. They make purchase decisions based on the recommendations from their ‘friends’. The reason that friends is in inverted commas, is that in this case, ‘friends’ might include members of their wider online circle – user groups, fan clubs, twitter friends, bloggers, users of Digg, De.li.cious, FriendFeed.
The BYTs agreed that they don’t like to see banner ads, and they don’t like being followed on Twitter so that if they follow you back, you can send them commercial messages. This type of behaviour is likely to give them a negative impression of your brand or product, which they will share with all their ‘friends’. You can see how the wrong behaviour in this world can materially and instantly damage your brand.
The BYTs do not check their junk email folder and they have no problem with hitting the SPAM button if perchance your un-requested message makes it to their inbox. They block or ignore all unsolicited messages of a commercial nature, yet are quite happy to receive personal, non-commercial messages from people they don’t know. When the BYTs want a commercial message, they will find you and ask you for it. They are very sure of what they want, and when they want it.
Four out of five BYTs had shopped online recently. Two had bought clothes, one had bought music downloads. None had bought books. The moderator jokingly asked if they know what books are… There was marked and prolonged silence, accompanied by five icy stares. Clearly the moderator was one of those old traditional media dinosaurs…
Interestingly, even though all five of the BYTs have iPhones (even the one who claimed not to like Apple), they all agreed that the mobile device was still really for snacking-type consumption. Text messages, brief tweets and the like. For more involved messaging or surfing, all preferred to use their computer.
If they don’t read the papers, watch TV or view banner ads, how do I get their attention?
This tough question was posed to the BYTs by one of the traditional dinosaurs in the audience. We know this audience member is a dinosaur, because she asked her question using the microphone. All the relevant, intelligent questions were posed via twitter using #adtechasiayouth. They responded that brands should interact with them in their forums, but not try overtly to sell them anything until they’re ready to buy. When they want to buy, they’ll find you, and ask you for the sale.
…erm, so how do I tell them about something they don’t know they want yet?
In short, unless you are in the BYTs circle of friends, you don’t. You can try to seed a discussion in a forum about your product or brand, but if you then try to lead the discussion in a certain direction you risk turning the BYTs off. And of course, the discussion could flame you and your brand, or even worse, fizzle.
So what does all this mean?
We’ve come full circle in marketing. Back in the good old days before mass media, if you wanted, say, shoes, you’d ask your mum/granny/friend where to get shoes. Chances are your mum/granny/friend would send you to buy shoes from your local cobbler, who would rely on you to tell your friends, and to come back when you needed more shoes. With the advent of mass media, you no longer had to ask where to get shoes, because the shoe makers were telling us, even before you knew we wanted the shoes.
We, the mass media generation, came to trust what was told to us by the sellers of products and services. In fact, we seemed to think that if it was on TV/radio/print, then it must be the truth, despite the fact that we knew these messages were paid for content.
The BYTs have an inherent mistrust of brands, mass media and the selling process. They’ll listen to what you have to say about your product, but will not believe it until it is confirmed by one or many of their ‘friends’. We are back to the friends and family advocacy model, but on a much larger scale, because now you don’t need to buy from your local cobbler any more.
Is this the end of marketing as we know it?
Well, not completely, not yet. The BYTs still interact in the real world, and consume marketing from multiple sources – conciously or otherwise. But, we as marketers do need to adapt. We need a mindshift about how we communicate. Our brands and products need to make it back into the circle of trust for the BYTs. We need to leverage the friends and family advocacy model.
Unrelated to the text above, simulation data:
# Calculated conformers of CC(=O)C/C=C/C=C\C=C\Br (gas phase, atoms numbered as in the SMILES, hydrogens last, machine-learned potential, ±0.1 kcal/mol)

conformer: shape, ΔE (kcal/mol)
1: C1-C2-C4-C5 -87°; C2-C4-C5-C6 115°; C5-C6-C7-C8 -179°; C7-C8-C9-C10 180°, 0.00
2: C1-C2-C4-C5 167°; C2-C4-C5-C6 -128°; C5-C6-C7-C8 -180°; C7-C8-C9-C10 179°, 0.02
3: C1-C2-C4-C5 70°; C2-C4-C5-C6 108°; C5-C6-C7-C8 -179°; C7-C8-C9-C10 180°, 0.76
4: C1-C2-C4-C5 -81°; C2-C4-C5-C6 -20°; C5-C6-C7-C8 -180°; C7-C8-C9-C10 179°, 0.94
5: C1-C2-C4-C5 175°; C2-C4-C5-C6 -119°; C5-C6-C7-C8 -43°; C7-C8-C9-C10 175°, 2.49
The panel of bright young things consisted of:
Ajeeja Limbu: Nepalese by birth, brought up and educated in Singapore. Ajeeja confessed that he likes quiet – to go into his bedroom and shut the door, read and surf the net (shame that he was placed next to the very un-quiet moderator…). He is currently studying online journalism at Ngee Ann Polytechnic.
Devin Gustafson: A 3rd year advertising student at University of Texas at Austin. Devin is the opposite of ‘quiet’. Everything about him, from his hot pink shades to his strident remarks, yells at you. He’ll do well in advertising. He came with his own large entourage from the University of Texas.
~~~
Snowman cut from calcium oxide, Ca17O17, heated, 1.5 ps at each temperature, computed:

temperature (K)  bonds left from before heating  pieces  outcome
300              100%                            1       bends but holds
700              100%                            1       bends but holds
1100             91%                             1       bends but holds
1600             91%                             1       bends but holds
2200             86%                             1       bends but holds
~~~
Back to the page.
Dorothy Poon: Recent graduate of Singapore Management University. Dorothy was hired for her first job via Facebook. The employer did a search on keywords/tags and invited Dorothy to apply for a job as their social media executive. Dorothy is already well connected. She blogs, she tweets, she has her own site, she has her own opinion and she’s not afraid to share it. www.dorothypoon.com, www.doryandfillet.wordpress.com, @summerisque
Daryl Tay: Recent graduate of Singapore Management University. Co-founder of Social Media Breakfast | Singapore, and blogger http://uniquefrequency.com. Claims he does not read newspapers. Ever. Already bears a striking resemblance to every cantankerous, opinionated newspaper editor I know.
Vickland Malik: About to graduate from Singapore Management University. A youth with a social conscience and a soft-spoken but firm manner.
Hi thanks for posting this! It’s awesome that you could have blogged about any of the sessions but found us interesting enough to do so! =)
So I guess first the people don’t have to be friends, just influencers. I just saw Jimmy Eat World (the band) on Twitter saying they thought “Up” (the movie” was cool, and that sparked my interest too.
I’m not sure if we’ve really come full circle, but rather we’re back to giving the street cobbler a chance, where he preciously couldn’t compete with maybe the Nikes of the world who simply had more to spend on advertising on tv and traditional media.
It’s really like a blog isn’t it. Previously we might have to hear about the panel from a newspaper (though I doubt they’d have found it interesting enough to report on), but now we can hear it from you or anyone else, each bringing a different perspective. It levels the playing field, so to speak. Money doesn’t buy attention anymore.
<<<
# Conformers, computed (gas phase, atoms numbered as in the SMILES, hydrogens last, from a machine-learned potential, ±0.4 kJ/mol)

## OOC/C=C\CF

conformer  shape                                                                    ΔE (kJ/mol)
1          H8-O1-O2-C3 104°; O1-O2-C3-C4 -71°; O2-C3-C4-C5 -24°; C4-C5-C6-F7 88°    0.00
2          H8-O1-O2-C3 105°; O1-O2-C3-C4 -71°; O2-C3-C4-C5 98°; C4-C5-C6-F7 128°    3.66
3          H8-O1-O2-C3 -123°; O1-O2-C3-C4 -68°; O2-C3-C4-C5 97°; C4-C5-C6-F7 133°   6.13
4          H8-O1-O2-C3 -93°; O1-O2-C3-C4 68°; O2-C3-C4-C5 55°; C4-C5-C6-F7 143°     6.91
5          H8-O1-O2-C3 117°; O1-O2-C3-C4 172°; O2-C3-C4-C5 131°; C4-C5-C6-F7 -134°  8.27

## OOC/C=C/Cl

conformer  shape                                                    ΔE (kJ/mol)
1          H7-O1-O2-C3 99°; O1-O2-C3-C4 -72°; O2-C3-C4-C5 112°      0.00
2          H7-O1-O2-C3 -124°; O1-O2-C3-C4 -66°; O2-C3-C4-C5 121°    3.00
3          H7-O1-O2-C3 120°; O1-O2-C3-C4 -70°; O2-C3-C4-C5 -114°    3.69
4          H7-O1-O2-C3 -123°; O1-O2-C3-C4 -171°; O2-C3-C4-C5 -118°  4.02
5          H7-O1-O2-C3 119°; O1-O2-C3-C4 -178°; O2-C3-C4-C5 -116°   4.56

## OOC/C=C/F

conformer  shape                                                  ΔE (kJ/mol)
1          H7-O1-O2-C3 98°; O1-O2-C3-C4 -73°; O2-C3-C4-C5 111°    0.00
2          H7-O1-O2-C3 124°; O1-O2-C3-C4 67°; O2-C3-C4-C5 -117°   3.40
3          H7-O1-O2-C3 -119°; O1-O2-C3-C4 69°; O2-C3-C4-C5 110°   3.65
4          H7-O1-O2-C3 123°; O1-O2-C3-C4 172°; O2-C3-C4-C5 114°   3.76
5          H7-O1-O2-C3 -118°; O1-O2-C3-C4 178°; O2-C3-C4-C5 113°  4.15

## OOC/C=C\F

conformer  shape                                                  ΔE (kJ/mol)
1          H7-O1-O2-C3 97°; O1-O2-C3-C4 -72°; O2-C3-C4-C5 120°    0.00
2          H7-O1-O2-C3 116°; O1-O2-C3-C4 66°; O2-C3-C4-C5 -129°   0.99
3          H7-O1-O2-C3 -125°; O1-O2-C3-C4 69°; O2-C3-C4-C5 117°   1.10
4          H7-O1-O2-C3 113°; O1-O2-C3-C4 173°; O2-C3-C4-C5 120°   1.44
5          H7-O1-O2-C3 -118°; O1-O2-C3-C4 180°; O2-C3-C4-C5 123°  3.05

## OOC/C=C/c1ccc(Cl)cc1

conformer  shape                                                                     ΔE (kJ/mol)
1          H13-O1-O2-C3 92°; O1-O2-C3-C4 -72°; O2-C3-C4-C5 114°; C4-C5-C6-C7 170°    0.00
2          H13-O1-O2-C3 -122°; O1-O2-C3-C4 -65°; O2-C3-C4-C5 125°; C4-C5-C6-C7 173°  2.91
3          H13-O1-O2-C3 117°; O1-O2-C3-C4 171°; O2-C3-C4-C5 119°; C4-C5-C6-C7 -8°    3.44
4          H13-O1-O2-C3 116°; O1-O2-C3-C4 172°; O2-C3-C4-C5 119°; C4-C5-C6-C7 9°     3.51
5          H13-O1-O2-C3 -116°; O1-O2-C3-C4 70°; O2-C3-C4-C5 113°; C4-C5-C6-C7 -10°   4.08

## OOC/C=C\c1ccc(Cl)cc1

conformer  shape                                                                     ΔE (kJ/mol)
1          H13-O1-O2-C3 -117°; O1-O2-C3-C4 -179°; O2-C3-C4-C5 93°; C4-C5-C6-C7 -36°  0.00
2          H13-O1-O2-C3 101°; O1-O2-C3-C4 -71°; O2-C3-C4-C5 121°; C4-C5-C6-C7 -43°   1.08
3          H13-O1-O2-C3 -104°; O1-O2-C3-C4 65°; O2-C3-C4-C5 89°; C4-C5-C6-C7 145°    1.47
4          H13-O1-O2-C3 116°; O1-O2-C3-C4 172°; O2-C3-C4-C5 97°; C4-C5-C6-C7 143°    2.11
5          H13-O1-O2-C3 103°; O1-O2-C3-C4 -69°; O2-C3-C4-C5 -9°; C4-C5-C6-C7 133°    6.38
>>>
Back to the page.
By the way, I’d love to meet said newspaper editor! Assuming the resemblance is positive
Oh and I think we were laughing at the “books” joke. I personally am not into the Kindle or the Sony eReader. Just love the feel of a good ol book.
Thanks again!
Hi Analog Girl,
Wow this is great stuff you’ve summarized about our panel, and plus your added insights too.
I just wanted to add that it was probably hard to get a comprehensive picture of our digital lives in the short time that we had, so not all of the perceptions might be entirely accurate – I do read the newspapers (just not that often), and I don’t have an iphone (yet).
That might be rectified soon.
My FB hiring was also not quite through keywords, but probably a little mixture of my online contributions, mainly my blog and twitter, and invovlement in local efforts such as Social Media Breakfast… all of which were aggregated in FB’s news feed.
But thanks for this post! It’s kinda hard to remember everything that went on while on stage, so any external perspectives are always great.
PS: I can totally identify with the soft spot you seem to have for shoes.
Velly Intellesting read Ritsa. Things have certainly changed a bit since we were the BYT’s huh? What does that make me I wonder… A BOT? I wont say that of you of course, since you are still only 28…
Well done guys – took you about 5 minutes to find the blog post. You’re very connected.
Daryl, I’m from a publishing and traditional media background (yes, a dinosaur) and I have something of a soft spot for cantankerous opinionated newspaper editors, so you may take it as a compliment that I compared you to one.
Thanks for being so up front at the session…
Hey Ritsa
Absolutely fascinating read! It’s makes my head spin about how we need to revolutionise our business for the future But we have a great base to start from as opposed to other industries and products! See you next week back in wild windy wintery wellington!
I just wanted to say thank you for your blog post and opinions as well as the kind remarks about my future in advertising. I have to agree with Dorothy, in the short amount of time we had on stage it was very hard for us to really get in depth about anything. I feel like we gave the audience a very abbreviated sampling of our ideas and thoughts about brands, advertisements and marketing.
On the other hand, the GennY podcast with Dorothy and Daryl goes a little more in depth to anyone willing to listen.
And finally, I guess you saw me after the panel networking and walking around, since I did not wear my famous pink sunglasses on stage.
Either way, thank you for you kind words.
You’re welcome Devin. I’d hire you.
You’re right – you can never get a full picture in a 45-minute session. Still it was a very valuable insight into ‘youth’ for me – albeit a partucularly connected and confident segment of youth. Look forward to listening to the podcast tonight.
I recently came across your blog and have been reading along. I thought I would leave my first comment. I don’t know what to say except that I have enjoyed reading. Nice blog. I will keep visiting this blog very often.
Thanks. All comments appreciated. Hope you’re having a great day there in Singapore.